=====
## Isostructural Cs2RAlCl6, R = Cu, Ag and Au, Fm-3m (No. 225) (computed, ±0.03 eV per atom)

- Cs2CuAlCl6: a 9.902 Å, volume per formula unit 242.7 Å³, R–Cl distance 2.61 Å, energy of formation -18.42 eV per formula unit
- Cs2AgAlCl6: a 10.120 Å, volume per formula unit 259.1 Å³, R–Cl distance 2.73 Å, energy of formation -18.65 eV per formula unit
- Cs2AuAlCl6: a 10.124 Å, volume per formula unit 259.4 Å³, R–Cl distance 2.73 Å, energy of formation -16.78 eV per formula unit

* * *

## Solid-state reactions, energies at 0 K

2 CsCl + BaI2 → 2 CsI + BaCl2   -0.66 ± 0.05 eV
2 YBr3 + La2Se3 → Y2Se3 + 2 LaBr3   -0.52 ± 0.4 eV
3 ZnF2 + La2O3 → 3 ZnO + 2 LaF3   -4.11 ± 0.2 eV
Rb2Se + CaI2 → 2 RbI + CaSe   -2.22 ± 0.18 eV

* * *

2 CsCl + LiCl -> Cs2LiCl3   0.00 ± 0.04 eV
MnO2 + SO2 -> MnSO4   -2.34 ± 0.14 eV
SnF4 + CdF2 -> CdSnF6   -0.66 ± 0.06 eV
Na2S + Sc2S3 -> 2 NaScS2   -1.41 ± 0.18 eV
SnS2 + Tb2S3 -> Tb2SnS5   -0.07 ± 0.18 eV
2 CeO2 + WO2 -> Ce2WO6   -0.35 ± 0.15 eV
6 TiO2 + K2O -> K2Ti6O13   -3.84 ± 0.3 eV
Sm2O3 + 5 SeO2 -> Sm2Se5O13   -3.71 ± 0.6 eV
5 CeO2 + Sm2O3 -> Ce5Sm2O13   0.66 ± 0.3 eV
Al2O3 + 2 Y2O3 -> Y4Al2O9   -0.14 ± 0.2 eV

* * *

## Relaxed crystal structure (±0.03 eV/atom)

### Cs3ClO
Space group Pnma (No. 62), 20 atoms in the conventional cell
Cell: a = 9.330 Å, b = 4.387 Å, c = 16.096 Å
Cs ×4 at 0.7102 0.2500 0.2881; neighbours 1 O at 2.66 Å, 4 Cl at 3.51–3.53 Å
Cs ×4 at 0.0301 0.7500 0.3992; neighbours 3 O at 2.91 Å, 2 Cl at 3.81–3.83 Å
Cs ×4 at 0.8290 0.2500 0.0006; neighbours 2 O at 2.87 Å, 3 Cl at 3.61 Å
Cl ×4 at 0.5772 0.2500 0.6711; neighbours 9 Cs at 3.51–3.83 Å
O ×4 at 0.1644 0.7500 0.5632; neighbours 6 Cs at 2.66–2.92 Å
Volume 164.7 Å³ per formula unit, formation energy -1.650 eV/atom

* * *

## Relaxed crystal structures (±0.03 eV per atom)

Cs2PbCl6
Space group Fm-3m (No. 225), 36 atoms in the conventional cell
Cell: a = 10.286 Å
Cs ×8; neighbours 12 Cl at 3.64 Å
Pb ×4; neighbours 6 Cl at 2.51 Å
Cl ×24; neighbours 1 Pb at 2.51 Å, 4 Cs at 3.64 Å
Volume 272.1 Å³ per formula unit, formation energy -14.16 eV per formula unit

---

Cs2PbTa6Cl18
Space group R-3 (No. 148), 81 atoms in the conventional cell
Cell: a = 9.412 Å, c = 25.986 Å
Cs ×6; neighbours 12 Cl at 3.44–3.64 Å
Ta ×18; neighbours 5 Cl at 2.45–2.59 Å, 4 Ta at 2.88 Å
Pb ×3; neighbours 6 Cl at 2.88 Å
Cl ×18; neighbours 2 Ta at 2.45 Å, 1 Cs at 3.58 Å
Cl ×18; neighbours 1 Ta at 2.59 Å, 1 Pb at 2.88 Å, 1 Cs at 3.44 Å
Cl ×18; neighbours 2 Ta at 2.46 Å, 2 Cs at 3.60–3.64 Å
Volume 664.6 Å³ per formula unit, formation energy -43.72 eV per formula unit

---

CsPd2Cl5
Space group Pnma (No. 62), 32 atoms in the conventional cell
Cell: a = 15.578 Å, b = 10.501 Å, c = 5.190 Å
Cs ×4; neighbours 11 Cl at 3.47–4.01 Å
Pd ×8; neighbours 4 Cl at 2.26–2.33 Å
Cl ×8; neighbours 2 Pd at 2.31–2.33 Å, 2 Cs at 3.67–4.01 Å
Cl ×8; neighbours 1 Pd at 2.26 Å, 3 Cs at 3.47–3.50 Å
Cl ×4; neighbours 2 Pd at 2.30 Å, 1 Cs at 3.73 Å
Volume 212.3 Å³ per formula unit, formation energy -8.60 eV per formula unit

* * *

## Relaxed crystal structure (±3 kJ/mol per atom)

### CsLiCl2
Space group P4/nmm (No. 129), 8 atoms in the conventional cell, origin choice 2
Cell: a = 4.841 Å, c = 9.335 Å
Cs ×2 at 0.2500 0.2500 0.3025; neighbours 9 Cl at 3.43–3.72 Å
Li ×2 at 0.7500 0.7500 0.0809; neighbours 5 Cl at 2.33–2.54 Å
Cl ×2 at 0.2500 0.2500 0.6698; neighbours 1 Li at 2.33 Å, 5 Cs at 3.43 Å
Cl ×2 at 0.2500 0.7500 0.0000; neighbours 4 Li at 2.54 Å, 4 Cs at 3.72 Å
=====

Which lines before this have "CsLiCl2" in them? List them unchanged.

### CsLiCl2